# Task
Starting at the line with "2.92 Å,", write out the rest of the lines further down.

# Data
~~~
Crystal structures (calculated, from a machine-learned potential, ±0.04 eV per atom)

### PbU2S5
Space group Pnma (No. 62), 32 atoms in the conventional cell
Cell: a = 12.178 Å, b = 7.829 Å, c = 7.332 Å
U ×8 at 0.6777 0.0005 0.5168; neighbours 8 S at 2.68–2.94 Å
Pb ×4 at 0.5080 0.2500 0.0566; neighbours 7 S at 2.72–3.11 Å
S ×8 at 0.3800 0.4672 0.8342; neighbours 2 U at 2.68–2.71 Å, 2 Pb at 2.72–2.83 Å
S ×4 at 0.6882 0.2500 0.8164; neighbours 1 Pb at 2.81 Å, 4 U at 2.94 Å
S ×4 at 0.5002 0.2500 0.4804; neighbours 4 U at 2.92 Å, 1 Pb at 3.11 Å
S ×4 at 0.2865 0.2500 0.2004; neighbours 4 U at 2.85–2.89 Å, 1 Pb at 2.90 Å
Volume 174.8 Å³ per formula unit, formation energy -10.81 eV per formula unit

### Na2CuFeF7
Space group C2/c (No. 15), 88 atoms in the conventional cell
Cell: a = 12.318 Å, b = 7.327 Å, c = 12.837 Å, β = 109.59 °
Na ×4 at 0.5000 0.0000 0.5000; neighbours 8 F at 2.13–2.81 Å
Na ×4 at 0.0000 0.2768 0.7500; neighbours 8 F at 2.40–2.82 Å
Na ×8 at 0.2494 0.9616 0.2542; neighbours 8 F at 2.28–2.91 Å
Fe ×4 at 0.2500 0.7500 0.5000; neighbours 6 F at 1.90–1.95 Å
Fe ×4 at 0.5000 0.7548 0.2500; neighbours 6 F at 1.92–1.93 Å
Cu ×4 at 0.7500 0.7500 0.5000; neighbours 6 F at 1.91–2.15 Å
Cu ×4 at 0.5000 0.5000 0.0000; neighbours 6 F at 1.90–2.20 Å
F ×8 at 0.8415 0.7359 0.6526; neighbours 1 Cu at 1.91 Å, 1 Fe at 1.93 Å, 2 Na at 2.46–2.91 Å
F ×8 at 0.9540 0.5514 0.8275; neighbours 1 Fe at 1.92 Å, 3 Na at 2.13–2.40 Å
F ×8 at 0.1238 0.1704 0.5438; neighbours 2 Cu at 1.90 Å, 2 Na at 2.80 Å
F ×8 at 0.5889 0.6876 0.9632; neighbours 1 Cu at 1.91 Å, 1 Fe at 1.93 Å, 2 Na at 2.65–2.67 Å
F ×8 at 0.2917 0.8042 0.6574; neighbours 1 Fe at 1.95 Å, 3 Na at 2.28–2.45 Å
F ×8 at 0.0534 0.9363 0.6775; neighbours 1 Fe at 1.92 Å, 1 Cu at 2.20 Å, 2 Na at 2.40–2.82 Å
F ×8 at 0.2964 0.9815 0.4623; neighbours 1 Fe at 1.90 Å, 1 Cu at 2.15 Å, 2 Na at 2.39–2.54 Å
Volume 136.4 Å³ per formula unit, formation energy -28.32 eV per formula unit

-----

## Crystal structures (computed, ±1.2 kcal/mol per atom)

### Li4CoCr3O8
Space group P-1 (No. 2), 32 atoms in the conventional cell
Cell: a = 5.024 Å, b = 7.578 Å, c = 7.586 Å, α = 81.82 °, β = 83.85 °, γ = 71.15 °
Li ×1 at 0.0000 0.0000 0.0000
Li ×2 at 0.0031 0.7482 0.7528
Li ×2 at 0.0028 0.8753 0.3742
Li ×2 at 0.0027 0.3765 0.8665
Li ×1 at 0.0000 0.5000 0.5000
Cr ×2 at 0.5000 0.6856 0.9388
Cr ×2 at 0.4998 0.8098 0.5626
Cr ×2 at 0.4994 0.9359 0.1884
Co ×2 at 0.5002 0.4382 0.6857
O ×2 at 0.7290 0.8482 0.9697
O ×2 at 0.2710 0.9018 0.7810
O ×2 at 0.7296 0.9725 0.5940
O ×2 at 0.2759 0.5250 0.8993
O ×2 at 0.7236 0.5945 0.7197
O ×2 at 0.7231 0.7194 0.3449
O ×2 at 0.2812 0.6443 0.5290
O ×2 at 0.7247 0.2288 0.8401
Volume 135.0 Å³ per formula unit, formation energy -829 kcal/mol

---

### RuH23N5S2ClO12
Space group P-1 (No. 2), 88 atoms in the conventional cell
Cell: a = 6.369 Å, b = 8.879 Å, c = 13.688 Å, α = 86.72 °, β = 85.13 °, γ = 89.32 °
H ×2 at 0.9016 0.7994 0.2365
H ×2 at 0.7296 0.7356 0.3276
H ×2 at 0.6638 0.7436 0.2144
H ×2 at 0.0826 0.6129 0.3792
H ×2 at 0.2293 0.4693 0.3381
H ×2 at 0.2391 0.6386 0.2764
H ×2 at 0.8601 0.3877 0.4217
H ×2 at 0.6778 0.5202 0.4100
H ×2 at 0.6400 0.3503 0.3713
H ×2 at 0.1843 0.6515 0.1199
H ×2 at 0.1461 0.4894 0.0718
H ×2 at 0.9729 0.6312 0.0617
H ×2 at 0.9446 0.2069 0.2791
H ×2 at 0.1797 0.2740 0.2425
H ×2 at 0.0035 0.2427 0.1615
H ×2 at 0.6164 0.1854 0.5889
H ×2 at 0.6987 0.7934 0.9624
H ×2 at 0.9420 0.0453 0.0818
H ×2 at 0.7782 0.0508 0.5888
H ×2 at 0.7850 0.0312 0.4116
~~~

# Answer
S ×4 at 0.5002 0.2500 0.4804; neighbours 4 U at 2.92 Å, 1 Pb at 3.11 Å
S ×4 at 0.2865 0.2500 0.2004; neighbours 4 U at 2.85–2.89 Å, 1 Pb at 2.90 Å
Volume 174.8 Å³ per formula unit, formation energy -10.81 eV per formula unit

### Na2CuFeF7
Space group C2/c (No. 15), 88 atoms in the conventional cell
Cell: a = 12.318 Å, b = 7.327 Å, c = 12.837 Å, β = 109.59 °
Na ×4 at 0.5000 0.0000 0.5000; neighbours 8 F at 2.13–2.81 Å
Na ×4 at 0.0000 0.2768 0.7500; neighbours 8 F at 2.40–2.82 Å
Na ×8 at 0.2494 0.9616 0.2542; neighbours 8 F at 2.28–2.91 Å
Fe ×4 at 0.2500 0.7500 0.5000; neighbours 6 F at 1.90–1.95 Å
Fe ×4 at 0.5000 0.7548 0.2500; neighbours 6 F at 1.92–1.93 Å
Cu ×4 at 0.7500 0.7500 0.5000; neighbours 6 F at 1.91–2.15 Å
Cu ×4 at 0.5000 0.5000 0.0000; neighbours 6 F at 1.90–2.20 Å
F ×8 at 0.8415 0.7359 0.6526; neighbours 1 Cu at 1.91 Å, 1 Fe at 1.93 Å, 2 Na at 2.46–2.91 Å
F ×8 at 0.9540 0.5514 0.8275; neighbours 1 Fe at 1.92 Å, 3 Na at 2.13–2.40 Å
F ×8 at 0.1238 0.1704 0.5438; neighbours 2 Cu at 1.90 Å, 2 Na at 2.80 Å
F ×8 at 0.5889 0.6876 0.9632; neighbours 1 Cu at 1.91 Å, 1 Fe at 1.93 Å, 2 Na at 2.65–2.67 Å
F ×8 at 0.2917 0.8042 0.6574; neighbours 1 Fe at 1.95 Å, 3 Na at 2.28–2.45 Å
F ×8 at 0.0534 0.9363 0.6775; neighbours 1 Fe at 1.92 Å, 1 Cu at 2.20 Å, 2 Na at 2.40–2.82 Å
F ×8 at 0.2964 0.9815 0.4623; neighbours 1 Fe at 1.90 Å, 1 Cu at 2.15 Å, 2 Na at 2.39–2.54 Å
Volume 136.4 Å³ per formula unit, formation energy -28.32 eV per formula unit

-----

## Crystal structures (computed, ±1.2 kcal/mol per atom)

### Li4CoCr3O8
Space group P-1 (No. 2), 32 atoms in the conventional cell
Cell: a = 5.024 Å, b = 7.578 Å, c = 7.586 Å, α = 81.82 °, β = 83.85 °, γ = 71.15 °
Li ×1 at 0.0000 0.0000 0.0000
Li ×2 at 0.0031 0.7482 0.7528
Li ×2 at 0.0028 0.8753 0.3742
Li ×2 at 0.0027 0.3765 0.8665
Li ×1 at 0.0000 0.5000 0.5000
Cr ×2 at 0.5000 0.6856 0.9388
Cr ×2 at 0.4998 0.8098 0.5626
Cr ×2 at 0.4994 0.9359 0.1884
Co ×2 at 0.5002 0.4382 0.6857
O ×2 at 0.7290 0.8482 0.9697
O ×2 at 0.2710 0.9018 0.7810
O ×2 at 0.7296 0.9725 0.5940
O ×2 at 0.2759 0.5250 0.8993
O ×2 at 0.7236 0.5945 0.7197
O ×2 at 0.7231 0.7194 0.3449
O ×2 at 0.2812 0.6443 0.5290
O ×2 at 0.7247 0.2288 0.8401
Volume 135.0 Å³ per formula unit, formation energy -829 kcal/mol

---

### RuH23N5S2ClO12
Space group P-1 (No. 2), 88 atoms in the conventional cell
Cell: a = 6.369 Å, b = 8.879 Å, c = 13.688 Å, α = 86.72 °, β = 85.13 °, γ = 89.32 °
H ×2 at 0.9016 0.7994 0.2365
H ×2 at 0.7296 0.7356 0.3276
H ×2 at 0.6638 0.7436 0.2144
H ×2 at 0.0826 0.6129 0.3792
H ×2 at 0.2293 0.4693 0.3381
H ×2 at 0.2391 0.6386 0.2764
H ×2 at 0.8601 0.3877 0.4217
H ×2 at 0.6778 0.5202 0.4100
H ×2 at 0.6400 0.3503 0.3713
H ×2 at 0.1843 0.6515 0.1199
H ×2 at 0.1461 0.4894 0.0718
H ×2 at 0.9729 0.6312 0.0617
H ×2 at 0.9446 0.2069 0.2791
H ×2 at 0.1797 0.2740 0.2425
H ×2 at 0.0035 0.2427 0.1615
H ×2 at 0.6164 0.1854 0.5889
H ×2 at 0.6987 0.7934 0.9624
H ×2 at 0.9420 0.0453 0.0818
H ×2 at 0.7782 0.0508 0.5888
H ×2 at 0.7850 0.0312 0.4116